# Input
<<<
**Vibrations of COC(=O)[C@H](F)c1snnc1Br, C5H4BrFN2O2S, computed (gas phase, harmonic)**

Vibrational wavenumbers, cm⁻¹: 22, 30, 67, 113, 136, 145, 173, 207, 220, 324, 334, 340, 393, 473, 556, 613, 632, 673, 738, 803, 822, 932, 948, 1016, 1134, 1175, 1186, 1217, 1247, 1260, 1287, 1332, 1376, 1480, 1498, 1507, 1521, 1832, 3072, 3091, 3158, 3192
Zero-point energy: 253 kJ/mol
Entropy at 298.15 K (vibrations below 60 cm^-1 counted as 60): 466.9 J/(mol K)
Rotational constants (GHz): 0.709, 0.508, 0.367

-----

**Deprotonation enthalpies, calculated (isolated molecules, 298.15 K, ±0.6 kcal/mol)**

**COC(N)(OCC(F)(F)F)c1nnn[nH]1**

{"ion_formed": "COC(N)(OCC(F)(F)F)c1nnn[n-]1", "atom": "N", "deprotonation_enthalpy_kcal_per_mol": 319.8}
{"ion_formed": "COC([NH-])(OCC(F)(F)F)c1nnn[nH]1", "atom": "N", "deprotonation_enthalpy_kcal_per_mol": 350.7}

**COC(N)C(CF)Oc1nc(F)no1**

{"ion_formed": "COC([NH-])C(CF)Oc1nc(F)no1", "atom": "N", "deprotonation_enthalpy_kcal_per_mol": 366.2}
>>>

# To do
Keep only the lines further up with "isolated".

# Result
**Deprotonation enthalpies, calculated (isolated molecules, 298.15 K, ±0.6 kcal/mol)**

Yoo, I'm nazha(那吒) 👋 twitter . blog
Setting up a new Macbook will be tough and cumbersome. Every time I get a new Macbook, I go over the same steps on how to set it up for my working experience.
I create a record of my setup, hoping it's helpful for others too!
- Get Started
- Immediate First Steps
- Install Homebrew
- Setup Terminal
- Install Alfred
- Development Tools
- Other Softwares
For activated products, the serial number can also provide information on the activation date, warranty period, and telephone support availability. In other words, the serial number can help you determine whether the machine is a genuine product manufactured by Apple, whether it is a domestic or international version, and whether it is a refurbished device.
To check the serial number, please visit the official Apple website at https://checkcoverage.apple.com.
Find the serial number printed on the underside of your Mac, near the regulatory markings. It’s also on the original packaging, next to the barcode label.
If your Mac has already started up, from the Apple menu in the corner of your screen, choose 「About This Mac」. Then find the serial number in the information shown.
Check if there are any defective pixels on the monitor. Defective pixels can impact the viewing experience and may worsen over time during use.
Here is a convenient online testing tool to help you complete this task. You can visit https://www.eizo.be/monitor-test.
When setting up a new Macbook, one of the first changes we make is enabling the tap-to-click feature for the trackpad.
Go「System Preference -> Trackpad -> Point & Click」and enable 「Tap to click」 option.
In general, "tap to click" on your Macbook to avoid a force-click on the trackpad. But this doesn't work when it comes to dragging and repositioning windows.
Also, I'm a big fan of tree finger dragging.
- Go 「System Preference -> Accessibility」.
- In the Accessibility sidebar, choose option 「Pointer Control」.
- Click the button 「Trackpad Options」.
- Enable dragging and select 「three-finger drag」.
"App Exposé" lets you show you all open and unhidden windows for your current app.
- Go 「System Preference -> Trackpad」.
- Click the 「More Gestures」.
- Enable "App Exposé" and select 「Swipe down with four fingers」.
Compared to multiple windows, I prefer Stage Manager. This feature arrived with macOS Ventura, and provides a little bit of ability to make your windows less cluttered.
- Click Control Center in the menu bar, then click Stage Manager.
By default, the Dock on macOS has relatively slow hide/show animations. Here's how to accelerate its speed using Terminal on your Mac.
Launch the built-in 「Terminal」 app on your Mac.
You could accelerate the animation instead of removing it through the following command.
# Set the duration of the Dock animation to 0.5 seconds.
defaults write com.apple.dock autohide-time-modifier -float 0.5 && killall Dock
# Configure the Dock to have the fastest response time.
defaults write com.apple.dock autohide-delay -int 0 && killall Dock
Recover your settings with the Restore your settings using the following commands.
defaults delete com.apple.dock autohide-time-modifier && killall Dock
defaults delete com.apple.Dock autohide-delay && killall Dock
By default, the Launchpad app grid usually displays icons in 7 rows and 5 columns of apps, but with a little adjustment from the command line of macOS, you can switch and customize the Launchpad icon grid to any number of apps you’d like to see on the Mac.
# Specify the number of columns to be used.
defaults write com.apple.dock springboard-columns -int 10
# Specify the number of rows to be used.
defaults write com.apple.dock springboard-rows -int 8
# Restart the Dock to apply the changes.
killall Dock
Here is the current appearance of Launchpad.
To restore the default configuration, enter the following command.
defaults write com.apple.dock springboard-rows Default
defaults write com.apple.dock springboard-columns Default
killall Dock
Visit Wallhaven to find a wonderful wallpaper and replace the default ones.
After discovering Chrome are eating my old Mac's battery, I turned to using Edge.
Homebrew is "The Missing Package Manager for macOS".
Simply follow their installation guide, copy /bin/bash -c "$(curl -fsSL https://raw.githubusercontent.com/Homebrew/install/HEAD/install.sh)"
to the terminal.
For GFW reasons, the Chinese users will fail to connect to github.
Just copy
/bin/zsh -c "$(curl -fsSL https://gitee.com/cunkai/HomebrewCN/raw/master/Homebrew.sh)"
to your terminal. It will do the same thing when installing homebrew.
Now, I use Wrap as a macOS terminal replacement. It's simple and easier to set up.
For those who may like iTerm2 more, read the following guide.
- Use the Homebrew to install iTerm2
$ brew install --cask iterm2
- Change a few settings of iterm2
- Go 「iterm2 Preferences -> Profiles -> Default -> Window」, add transparency and blur.
- Go 「iterm2 Preferences -> Profiles -> Default -> Keys -> Key Mappings」, and replace the standard ones with the preset "Natural Text Editing".
- Install Oh My Zsh
The great thing about this is that you can customize your shell and add plugins. Unlike the old Bash shell, which does not look attractive and can make it difficult for you to use.
$ sh -c "$(curl -fsSL https://raw.github.com/ohmyzsh/ohmyzsh/master/tools/install.sh)"
- Choose your favorite theme
There are multiple themes you can choose from. My favorite theme is Honukai and it should look like this in the screenshot:
For a complete guide, dive into its docs.
- Add useful oh-my-zsh plugins
Oh-my-zsh is powered by plugins. I'll share my top 3 plugins.
- the
The git plugin is enabled by default. It provides many aliases and a few useful functions.
To use it, add git
to the plugins array in your zshrc file:
- the
Use Homebrew to install autojump.
$ brew install autojump
After that, add autojump
to your zshrc file:
plugins=(... autojump)
- the
The installation of zsh-syntax-highlighting may be tedious. But it is worth the effort.
Clone the zsh-syntax-highlighting repository in oh-my-zsh's plugins directory:
$ git clone https://github.com/zsh-users/zsh-syntax-highlighting.git ${ZSH_CUSTOM:-~/.oh-my-zsh/custom}/plugins/zsh-syntax-highlighting
Then, activate the plugin in ~/.zshrc
plugins=(... zsh-syntax-highlighting)
After adding the plugins to your
file, you have to restart zsh to activate them, using the commandsource ~/.zshrc
You can find all my settings of
Raycast is also a popular option right now.
Now, it is time for Alfred - an alternative to Spotlight.
when installing Alfred, the first thing I do is disable the default shortcut for Spotlight and use it for Alfred.
To do that, open System Preference -> Keyboard -> Shortcuts. Click on "Spotlight" and disable "Show Spotlight search".
Open the Alfred settings and use the freed-up ⌘ Space
combination to launch Alfred.
Copy and pasting is something developers do every day. Alfred ships with a clipboard manager which supports copied text, images and files.
The only thing I do is remap the shortcut ⌘ .
to the Clipboard History.
I do not have many workflows installed. One of my installed workflows is YoudaoTranslator, which provides a translation service.
Follow the official guide to enable "YoudaoTranslator".
I use Filco Majestouch 2 for typing. As a result, most of the positions in which I use my MacBook make using the touchpad very difficult.
I prefer Vscode to code. You can use Github account to sync your settings.
My favorite font is Overpass Mono and It should look like this in the screenshot:
Opening vscode from your terminal is a quick, easy way to open up new projects and begin coding faster.
Add the following text to your .zshrc
code () { VSCODE_CWD="$PWD" open -n -b "com.microsoft.VSCode" --args $* ;}
After restarting the terminal or using source ~/.zshrc
, you can open Vscode by typing code .
Here's how this should look:
Pnpm is fast, disk space-efficient package manager, that works as an alternative to npm.
Install pnpm using Homebrew:
$ brew install pnpm
I use Volta to manage multiple Node.js versions.
It's hard to drag & drop on Mac, especially with Stage Manager enabled. Finally, this app greatly alleviates this problem.
iBar is a powerful menu bar management tool.
My favorite drawing app out there. Whimsical is so great that I completed most of my drawings (You can find them here and here).
Because Whimsical supports PWA already. You can install it as a normal app.
Obsidian is the note-taking app I use.
Notion is where I write articles.
- Shottr - Screenshot tool, it is powerful and easy to use.
- Anki Notes - Memory app to learn English.
- ScreenFlow - Video editing & screen recording.
- kap - Screen recorder to generate gif.
- magnet - Window manager.
- Input Source Pro - A tool for multi-language users.